== Exercise ==
One line further on contains "0.6667 0.3333". Quote it in full.

== Given ==
~~~
Crystal structures (calculated, machine-learned potential, ±5 kJ/mol per atom)

LuZrSb
Space group I4/mmm (No. 139), 12 atoms in the conventional cell
Cell: a = 4.205 Å, c = 16.103 Å
Lu ×4 at 0.5000 0.5000 0.1755; neighbours 5 Sb at 3.03 Å, 4 Zr at 3.52 Å, 8 Lu at 3.82–4.21 Å
Zr ×4 at 0.0000 0.5000 0.5000; neighbours 8 Zr at 2.97–4.21 Å, 4 Sb at 3.04 Å, 4 Lu at 3.52 Å
Sb ×4 at 0.0000 0.0000 0.1362; neighbours 5 Lu at 3.03 Å, 4 Zr at 3.04 Å
Volume 71.2 Å³ per formula unit, formation energy -256 kJ/mol
Same arrangement of atoms: HoZrSb, YZrSb, TbScGe, TmZrSb

---

Lu2Se3
Space group I-42d (No. 122), 80 atoms in the conventional cell
Cell: a = 8.483 Å, c = 25.479 Å
Lu ×16 at 0.6346 0.7376 0.7884; neighbours 8 Se at 2.76–3.26 Å
Lu ×8 at 0.0000 0.0000 0.8353; neighbours 8 Se at 2.79–3.11 Å
Lu ×8 at 0.7500 0.3871 0.8750; neighbours 8 Se at 2.80–3.22 Å
Se ×16 at 0.9327 0.6845 0.8565; neighbours 5 Lu at 2.78–3.10 Å
Se ×16 at 0.6826 0.0602 0.8149; neighbours 6 Lu at 2.79–3.26 Å
Se ×16 at 0.4210 0.1806 0.0178; neighbours 5 Lu at 2.76–3.11 Å
Volume 114.6 Å³ per formula unit, formation energy -981 kJ/mol
Same arrangement of atoms: Pr2S3, Tb2S3, Sm2Se3, Dy2S3

---

LuSe2
Space group P4/nmm (No. 129), 6 atoms in the conventional cell, origin choice 2
Cell: a = 3.985 Å, c = 8.068 Å
Lu ×2 at 0.7500 0.7500 0.7269; neighbours 9 Se at 2.88–2.97 Å
Se ×2 at 0.7500 0.7500 0.3701; neighbours 5 Lu at 2.88–2.92 Å
Se ×2 at 0.7500 0.2500 0.0000; neighbours 4 Se at 2.82 Å, 4 Lu at 2.97 Å
Volume 64.1 Å³ per formula unit, formation energy -494 kJ/mol
Same arrangement of atoms: SmSe2, EuSe2, ScSe2, HoSe2

---

Lu2Se3
Space group Fddd (No. 70), 80 atoms in the conventional cell, origin choice 2
Cell: a = 7.969 Å, b = 11.192 Å, c = 23.789 Å
Lu ×16 at 0.1250 0.6250 0.7087; neighbours 6 Se at 2.78–2.80 Å
Lu ×16 at 0.1250 0.6250 0.3728; neighbours 6 Se at 2.78–2.80 Å
Se ×16 at 0.3792 0.1250 0.6250; neighbours 4 Lu at 2.79 Å
Se ×32 at 0.8694 0.6234 0.2933; neighbours 4 Lu at 2.78–2.80 Å
Volume 132.6 Å³ per formula unit, formation energy -1023 kJ/mol

---

LuSe
Space group Fm-3m (No. 225), 8 atoms in the conventional cell
Cell: a = 5.570 Å
Lu ×4 at 0.5000 0.0000 0.5000; neighbours 6 Se at 2.79 Å
Se ×4 at 0.0000 0.0000 0.5000; neighbours 6 Lu at 2.79 Å
Volume 43.2 Å³ per formula unit, formation energy -350 kJ/mol
Same arrangement of atoms: ErS, MgS, InAs, NaBr

---

SrLu2Se4
Space group Pnma (No. 62), 28 atoms in the conventional cell
Cell: a = 12.378 Å, b = 4.044 Å, c = 14.639 Å
Sr ×4 at 0.7604 0.2500 0.3334; neighbours 8 Se at 3.16–3.39 Å
Lu ×4 at 0.4395 0.2500 0.3893; neighbours 6 Se at 2.76–2.82 Å
Lu ×4 at 0.4167 0.2500 0.9026; neighbours 6 Se at 2.75–2.82 Å
Se ×4 at 0.2045 0.2500 0.8321; neighbours 3 Lu at 2.82 Å, 2 Sr at 3.18 Å
Se ×4 at 0.1280 0.2500 0.5302; neighbours 3 Lu at 2.79 Å, 2 Sr at 3.16 Å
Se ×4 at 0.0281 0.2500 0.2844; neighbours 3 Lu at 2.75–2.77 Å, 2 Sr at 3.35–3.39 Å
Se ×4 at 0.4087 0.2500 0.5764; neighbours 3 Lu at 2.76–2.81 Å, 2 Sr at 3.20 Å
Volume 183.2 Å³ per formula unit, formation energy -1508 kJ/mol


### TlLuSe2
Space group R-3m (No. 166), 12 atoms in the conventional cell
Cell: a = 4.054 Å, c = 22.994 Å
Lu ×3 at 0.3333 0.6667 0.6667
Tl ×3 at 0.6667 0.3333 0.8333
Se ×6 at 0.0000 0.0000 0.7342
Volume 109.1 Å³ per formula unit, formation energy −585 kJ/mol

---

### YbLu2Se4
Space group P2/m (No. 10), 7 atoms in the conventional cell
Cell: a = 6.857 Å, b = 4.029 Å, c = 7.109 Å, β = 107.93 °
Yb ×1 at 0.0000 0.0000 0.0000
~~~

== Solution ==
Tl ×3 at 0.6667 0.3333 0.8333